Even a few days of air pollution may trigger a heart attack or stroke
According to an MSNBC article, even short-term exposure to air pollution — just a day or a week in some cases — may kick off a heart attack or stroke according to two new studies. The studies reveal that the risk of heart attack or stroke can jump after high-pollution days, especially for people who already have predisposing health problems.
In a new analysis published in the latest issue of the Journal of the American Medical Association, up to a week of exposure to most major types of air pollution may be enough to trigger a heart attack.
- Heart attack risk went up by almost 5 percent with high carbon monoxide levels over as little as seven days
[calculated results, not part of this article]
~~~
Conformers of C[Si](C)(C)[C@H]1COC[C@@H](NC(=O)C2(CS(C)(=O)=O)CC2)[C@H]1B(O)O, calculated (gas phase, atoms numbered as in the SMILES, hydrogens last, machine-learned potential, ±0.4 kJ/mol):

{"conformer": "1", "shape": "C1-Si2-C5-C6 -58°; C8-C9-N10-C11 -143°; C9-N10-C11-O12 3°; N10-C11-C13-C14 8°; C11-C13-C14-S15 68°; Si2 on C5 equatorial; N10 on C9 equatorial; B22 on C21 axial; hydrogen bond N10-H···O17 2.17 Å", "relative_energy_kj_per_mol": 0.00}
{"conformer": "2", "shape": "C1-Si2-C5-C6 -42°; C8-C9-N10-C11 -55°; C9-N10-C11-O12 -9°; N10-C11-C13-C14 -116°; C11-C13-C14-S15 70°; Si2 on C5 equatorial; N10 on C9 equatorial; B22 on C21 axial; hydrogen bond O23-H···O17 1.94 Å", "relative_energy_kj_per_mol": 8.60}
{"conformer": "3", "shape": "C1-Si2-C5-C6 64°; C8-C9-N10-C11 -144°; C9-N10-C11-O12 -6°; N10-C11-C13-C14 20°; C11-C13-C14-S15 -84°; Si2 on C5 equatorial; N10 on C9 equatorial; B22 on C21 axial; hydrogen bond N10-H···O17 1.92 Å", "relative_energy_kj_per_mol": 15.91}

* * *

Computed electron affinities of radicals (isolated molecules, 298.15 K, machine-learned potential, ±0.8 kcal/mol)

radical: anion; electron affinity (kcal/mol)
- NS(=O)(=O)[C]1CCCCCC1NC(=O)c1ccc2cn[nH]c2c1: NS(=O)(=O)[C-]1CCCCCC1NC(=O)c1ccc2cn[nH]c2c1; 53.0
- [CH2]C(=O)Oc1cccc(CCBr)c1: [CH2-]C(=O)Oc1cccc(CCBr)c1; 54.2
- NS(=O)(=O)C1CCCCCC1NC(=O)c1ccc2c(c1)[N]N=C2: NS(=O)(=O)C1CCCCCC1NC(=O)c1ccc2cn[n-]c2c1; 78.2
- NS(=O)(=O)C1CCCCCC1[N]C(=O)c1ccc2cn[nH]c2c1: NS(=O)(=O)C1CCCCCC1[N-]C(=O)c1ccc2cn[nH]c2c1; 86.6
- [NH]S(=O)(=O)C1CCCCCC1NC(=O)c1ccc2cn[nH]c2c1: [NH-]S(=O)(=O)C1CCCCCC1NC(=O)c1ccc2cn[nH]c2c1; 87.9
~~~
Back to the article.
- Heart attack risk increased almost 3 percent with higher levels of air particles for up to seven days.
The risk of stroke jumped 34 percent after 24 hours of exposure to moderate air pollution, according to a study published in the latest issue of the Archives of Internal Medicine.
No one knows exactly how much pollution will trigger a heart attack or stroke, but experts suggest that vulnerable people protect themselves by minimizing time spent breathing air contaminated with a heavy dose of fine particles. As exposure increases, both in terms of time and intensity, so does the risk of a heart attack and stroke.
The best recourse for those with cardiovascular disease may be to keep a close eye on local pollution levels, experts say. And government agencies are making that easier and easier. The Environmental Protection Agency, for example, has a downloadable app that provides information on local air quality. You can download the air quality app from the AIRNow app from the EPA’s website. The app works on both Apple and Android phones and allows users to get pollutant and ozone levels for more than 400 cities across the nation.
The culprit in both studies is particulate matter, tiny bits of material and droplets, known as PM2.5s. The particles come from a variety of sources, including power plants, factories, trucks and cars.
If you live in an area that is in non-attainment for federal air quality standards such as DFW or Houston, this should cause you some concern as the Texas leadership does everything they can to block the EPA’s efforts to enforce the Clean Air Act. While they express concern about EPA regulations on the financial health of the energy industry, touting the imaginary loss of jobs, they rarely express concerns about the actual health of Texans who would be protected by the increased regulation.